Friday, May 29, 2009
Interview with Justin Cooper, Society6
Last week, Justin Cooper, who was one of the founders of VC-backed Passenger, launched a new company called Society6 (, focused on helping to get artists and art projects funding. We caught up with Justin to understand his new company and why he turned his attention to the arts.
What's the idea behind Society6?
Justin Cooper: Society6 is a platform for emerging talent, to get resources and support that they need to realize their full potential. The better way to describe it, is by talking about what the problem it is solving, which is that creative talent has a real limitation on securing funding, resources, and the things they need to get themselves out there. We've created a platform where they can leverage connections around the world--a micro-patronage system--to secure things they otherwise wouldn't have access to.
The traditional route is through an endowment, where nonprofits provide grants. The problem with that, is the system is quite antiquated. It gives very, very large sums of money to very small numbers of people. We're looking at opportunities to give smaller amounts of money, to a much larger group of people. You don't need to be a nonprofit to issue a grant through Society6. You can be a nonprofit, a corporation, or even an individual. If you see on the site today, you can issue a grant for as little as $100. I, as Justin Cooper, can put up a $100 grant for an artist doing the most compelling work, in any corner of the globe.
Who would want to make a grant?
/*
# Crystal structures (computed, ±0.05 eV/atom)

Co3C10O9
Space group R-3c (No. 167), 264 atoms in the conventional cell
Cell: a = 9.292 Å, c = 53.264 Å
Co ×36 at 0.7113 0.2089 0.0452
C ×36 at 0.5556 0.5714 0.1126
C ×36 at 0.3322 0.2429 0.1114
C ×36 at 0.4596 0.2832 0.0115
C ×12 at 0.0000 0.0000 0.2633
O ×36 at 0.7684 0.8210 0.1571
O ×36 at 0.8426 0.0411 0.1053
O ×36 at 0.6410 0.1084 0.2747
Volume 331.9 Å³ per formula unit, formation energy −0.634 eV/atom

SrCaI4
Space group P2_1/c (No. 14), 24 atoms in the conventional cell
Cell: a = 7.957 Å, b = 15.580 Å, c = 7.944 Å, β = 106.09 °
Sr ×4 at 0.1035 0.1395 0.6493
Ca ×4 at 0.3989 0.8624 0.8564
I ×4 at 0.3634 0.2832 0.9029
I ×4 at 0.2577 0.5328 0.0121
I ×4 at 0.1556 0.7169 0.6125
I ×4 at 0.2576 0.0294 0.0116
Volume 236.6 Å³ per formula unit, formation energy −1.878 eV/atom

Na3Au
Space group I4/mmm (No. 139), 8 atoms in the conventional cell
Cell: a = 5.133 Å, c = 7.236 Å
Na ×4 at 0.0000 0.5000 0.2500
Na ×2 at 0.0000 0.0000 0.5000
Au ×2 at 0.0000 0.0000 0.0000
Volume 95.3 Å³ per formula unit, formation energy −0.079 eV/atom
Same arrangement of atoms: Ba3Yb

TiPO4
Space group Cmcm (No. 63), 24 atoms in the conventional cell
Cell: a = 5.266 Å, b = 7.867 Å, c = 6.407 Å
Ti ×4 at 0.5000 0.0000 0.5000
P ×4 at 0.0000 0.8504 0.2500
O ×8 at 0.0000 0.2568 0.5536
O ×8 at 0.2425 0.0370 0.7500
Volume 66.4 Å³ per formula unit, formation energy −2.873 eV/atom

K4NaCl5
Space group I4/mmm (No. 139), 20 atoms in the conventional cell
Cell: a = 4.340 Å, c = 30.437 Å
K ×4 at 0.5000 0.5000 0.9021
K ×4 at 0.0000 0.0000 0.8020
Na ×2 at 0.0000 0.0000 0.0000
Cl ×4 at 0.5000 0.5000 0.5940
Cl ×2 at 0.0000 0.0000 0.5000
Cl ×4 at 0.5000 0.5000 0.8003
Volume 286.7 Å³ per formula unit, formation energy −2.217 eV/atom
Same arrangement of atoms: Sn4PbTe5, TbEu4S5, CuNi4O5, InPb4Te5

Li3Ti4O8
Space group C2/m (No. 12), 30 atoms in the conventional cell
Cell: a = 8.070 Å, b = 8.306 Å, c = 5.740 Å, β = 134.12 °
Li ×2 at 0.5000 0.5000 0.5000
Li ×4 at 0.2500 0.7500 0.5000
Ti ×2 at 0.5000 0.0000 0.5000
Ti ×4 at 0.2500 0.2500 0.0000
Ti ×2 at 0.0000 0.0000 0.0000
O ×4 at 0.5000 0.2482 0.5000
O ×4 at 0.7519 0.0000 0.0014
O ×4 at 0.5000 0.7419 0.0000
O ×4 at 0.2439 0.0000 0.4620
Volume 138.1 Å³ per formula unit, formation energy −2.927 eV/atom


# Crystal structures (±5 kJ/mol per atom)

PbH3CNI3F3
Space group Pm (No. 6), 12 atoms in the conventional cell
Cell: a = 6.316 Å, b = 6.184 Å, c = 6.420 Å, β = 93.41 °
H ×1 at 0.9671 0.0000 0.7522
H ×2 at 0.1676 0.8632 0.8786
Pb ×1 at 0.4790 0.5000 0.5004
C ×1 at 0.9546 0.0000 0.0729
I ×1 at 0.9783 0.5000 0.5461
I ×1 at 0.3848 0.5000 0.0266
I ×1 at 0.5395 0.0000 0.5829
N ×1 at 0.0731 0.0000 0.8811
F ×2 at 0.8366 0.8258 0.0734
F ×1 at 0.0923 0.0000 0.2343
Volume 250.3 Å³ per formula unit, formation energy -1006 kJ/mol

K4Ag2Sn3S9O2
Space group P2_1/m (No. 11), 80 atoms in the conventional cell
Cell: a = 7.680 Å, b = 25.067 Å, c = 11.073 Å, β = 101.73 °
K ×2 at 0.1246 0.7500 0.7164
K ×2 at 0.5755 0.7500 0.0968
K ×2 at 0.6344 0.7500 0.5068
K ×2 at 0.2119 0.7500 0.2169
K ×4 at 0.7629 0.0602 0.9149
K ×4 at 0.3396 0.0596 0.3879
Ag ×4 at 0.8169 0.8239 0.2978
Ag ×4 at 0.9979 0.8713 0.8136
Sn ×4 at 0.1430 0.8819 0.5150
Sn ×4 at 0.4573 0.8572 0.8381
Sn ×4 at 0.2439 0.0094 0.7658
S ×4 at 0.4054 0.8311 0.6224
S ×4 at 0.5204 0.9479 0.8775
S ×4 at 0.9917 0.9697 0.8289
S ×4 at 0.0927 0.8667 0.2977
S ×4 at 0.2577 0.8229 0.9515
S ×4 at 0.7512 0.8079 0.8950
S ×4 at 0.9028 0.8442 0.5856
*/
Justin Cooper: Really, anyone interested in support arts and creativity. We just announced last Tuesday a wide variety of grant makers coming on--including very large corporations. They see this as a platform for one: to root themselves in arts and creativity, and two: demonstrating that their brand cares, is out to do some good, and is empowering artists. On the nonprofit side, we're working with a few nonprofits who see this as a natural evolution of grant making.
The traditional system of grant making is fairly paper heavy--you're literally faxing around documents and applications, it's super labor intensive, and it does not leverage the network effect. The cool thing about Society6, is that about 70 percent of the people on Society6 are artists or creative people, and 30 percent are supporters. Even if you are not an artist or creative, you can participate in the process, and you can get a front row view of an artist when they are creating. You have access to the artists, and the narrative behind their work.
Why did you decide to start this?
Justin Cooper: It's important for me to acknowledge my two partners, Justin Wills and Lucas Tirigall. I worked with Justin and Lucas for the past seven years. We had a tight creative working relationship. Justin was the head of product at Passenger, and the situation was we had a passion for helping the arts to evolve and thrive, and it wasn't until January of this year, that we kind of woke up. We decided there was no better time than now to really do our part to support the emergence of arts.
Most people don't realize the importance of artists and creatives in society. One of the ways to revitalize a community, is to bring arts in. The three of us wanted to leverage our experience through Passenger--in building communities for the largest brands in the world, from Apple, to Nike, to Adidas, Starbucks, etc.--and taking that expertise to harness the power of the community. Right out of the gate, we've attracted artists from nearly 60 countries, which is really exciting for us.
It seems like this is very different from the commercial aims at Passenger, how was that transition?
Justin Cooper: I was neat to transition into something really rooted to creating good in the world. When I talk about us, I don't bill us as a business, or a web site, or as a nonprofit. We're really focused on creating a platform whereby arts and creativity can thrive. We have a host of ways we plan to monetize that, to ensure that our operations continue. But, we're really trying to keep pure as we possibly can. We want to support artists as much as we possibly can. Early on, we made the critical decision to think of ourselves as a double bottom line company. We're focused on both doing good, as well as being able to monetize that.
Can you talk about how you want to monetize this?
Justin Cooper: We're rolling out way to integrate people. We don't sell advertising on Society6, instead, large companies can support artists with money or opportunity grants. In turn, we promote that they are issuing the grant. It's a promotional vehicle; no company can simply buy a banner, they have got to come in and help support the arts. It makes for a really good story for brands trying to do some good.